
Showing posts from June, 2015

Progress Around the House

We are starting to make small victories around the house. Our belongings are well on their way to Honolulu by boat, and we're adding some personal touches to our house. Out front we have a few plants and flowers, and just today we picked up our couch that was on back order, unrolled the rug we got last weekend, and assembled the coffee table that arrived this week (gotta love Amazon prime - they include Hawai`i in their free shipping which is really hard to come by!). We still have a ways to go, but it's starting to feel more like a home than a house. My first hibiscus flower! The girls like to look out our front door. The living room is coming together. Hopefully our shipment of belongings will arrive in the next week or two and then it will really feel like home!

Exploring Turtle Bay

On Saturday Will and I had been invited to a couple different events. We started the morning at the Hawai`i Agricultural Research Center (HARC). Will has a test planting site there and is working with several of the people who work there. They had a summer program during the week where high school students come to learn how to plant and care for cacao. From there they harvested it, make chocolate, and then had to develop a storefront and marketing plan for their product. On Saturday morning they presented their work so we got to see their storefronts and sample handmade, local chocolate! We had another event later in the evening on the North Shore, but had lots of time in between so we went to Turtle Bay to enjoy some of the island's best Mai Tais and fish tacos. We enjoyed relaxing in the sun, watching surfers, and taking in the beautiful scenery. Crashing the set for "Hawai`i Five-0!" Later in the evening we attended the North Shore Chamber of Commerce 30th

What follows is numbers from a calculation that someone left in the page.
/*
Crystal structures (calculated, ±0.05 eV/atom)

### LiB6H6
Space group Fm-3 (No. 202), 104 atoms in the conventional cell
Cell: a = 9.806 Å
Li ×8 at 0.7500 0.7500 0.7500
B ×48 at 0.0000 0.0891 0.6467
H ×48 at 0.0000 0.1472 0.7534
Volume 117.9 Å³ per formula unit, formation energy -0.273 eV/atom

### Li2B7H7
Space group C2 (No. 5), 32 atoms in the conventional cell
Cell: a = 6.936 Å, b = 9.588 Å, c = 5.513 Å, β = 128.97 °
Li ×2 at 0.0000 0.9151 0.0000
Li ×2 at 0.5000 0.9967 0.0000
B ×4 at 0.6061 0.6045 0.7980
B ×4 at 0.6921 0.6494 0.5584
B ×4 at 0.5649 0.7678 0.6848
B ×2 at 0.0000 1.0000 0.5000
H ×2 at 0.0000 0.8752 0.5000
H ×4 at 0.8914 0.6473 0.6209
H ×4 at 0.6345 0.8625 0.8630
H ×4 at 0.7087 0.5761 0.0643
Volume 142.5 Å³ per formula unit, formation energy -0.180 eV/atom

### LiBH4
Space group Pnma (No. 62), 24 atoms in the conventional cell
Cell: a = 6.973 Å, b = 4.347 Å, c = 6.571 Å
Li ×4 at 0.1588 0.7500 0.1125
B ×4 at 0.3049 0.7500 0.4315
H ×8 at 0.2984 0.0248 0.9311
H ×4 at 0.9103 0.7500 0.9207
H ×4 at 0.4001 0.7500 0.2753
Volume 49.8 Å³ per formula unit, formation energy -0.367 eV/atom
*/

Summer in Hawai`i

You're probably wondering what we're up to these days other than moving and trying to get settled into our new home. Well, Will has been busy getting ready for another phase of planting on North Shore and I've been teaching summer school. I have a wonderful class of 12 fourth graders who just need a little extra bump before starting school again in August. I teach in the mornings and have my afternoons for yoga, beaching, errands, and living a more relaxed life than during the school year. I absolutely love it! It doesn't hurt that my students are sweet and write me notes all the time . . . After work we like to come home and enjoy the view and occasional, seemingly random, fireworks shows; all right from our living room. We really can't wait to have you here to enjoy our new home!

Pasted in at this point: calculated results
<<<
## Relaxed crystal structures (computed, ±0.05 eV/atom)

CaB3O10
Space group P1 (No. 1), 28 atoms in the conventional cell
Cell: a = 5.697 Å, b = 6.030 Å, c = 9.491 Å, α = 104.68 °, β = 102.13 °, γ = 91.63 °
Ca ×1 at 0.1738 0.2002 0.3985; neighbours 9 O at 2.37–2.75 Å
Ca ×1 at 0.8411 0.7981 0.6116; neighbours 10 O at 2.37–2.73 Å
B ×1 at 0.2852 0.1652 0.7207; neighbours 4 O at 1.43–1.52 Å
B ×1 at 0.7275 0.8298 0.2842; neighbours 4 O at 1.43–1.52 Å
B ×1 at 0.1416 0.6926 0.3672; neighbours 4 O at 1.42–1.52 Å
B ×1 at 0.8711 0.3032 0.6366; neighbours 4 O at 1.42–1.53 Å
B ×1 at 0.1464 0.4988 0.8653; neighbours 3 O at 1.36–1.40 Å
B ×1 at 0.8634 0.4932 0.1405; neighbours 3 O at 1.35–1.39 Å
O ×1 at 0.3178 0.9238 0.7385; neighbours 1 O at 1.44 Å, 1 B at 1.52 Å, 1 Ca at 2.73 Å
O ×1 at 0.6962 0.0712 0.2649; neighbours 1 O at 1.44 Å, 1 B at 1.52 Å, 1 Ca at 2.75 Å
O ×1 at 0.3246 0.8336 0.3353; neighbours 1 O at 1.44 Å, 1 B at 1.45 Å, 1 Ca at 2.37 Å
O ×1 at 0.6865 0.1626 0.6667; neighbours 1 O at 1.43 Å, 1 B at 1.45 Å, 1 Ca at 2.37 Å
O ×1 at 0.1908 0.6739 0.9949; neighbours 1 B at 1.37 Å
O ×1 at 0.7998 0.3138 0.0101; neighbours 1 B at 1.39 Å, 1 O at 1.55 Å
O ×1 at 0.2834 0.3183 0.8621; neighbours 2 B at 1.36–1.43 Å
O ×1 at 0.7267 0.6734 0.1430; neighbours 2 B at 1.35–1.43 Å
O ×1 at 0.2249 0.6236 0.5123; neighbours 1 O at 1.45 Å, 1 B at 1.52 Å, 2 Ca at 2.49–2.70 Å
O ×1 at 0.7901 0.3724 0.4908; neighbours 1 O at 1.45 Å, 1 B at 1.53 Å, 2 Ca at 2.51–2.66 Å
O ×1 at 0.9612 0.5184 0.7478; neighbours 2 B at 1.40–1.45 Å, 1 Ca at 2.40 Å
O ×1 at 0.0519 0.4757 0.2558; neighbours 2 B at 1.39–1.46 Å, 1 Ca at 2.43 Å
O ×1 at 0.4504 0.2403 0.6367; neighbours 1 O at 1.43 Å, 1 B at 1.48 Å, 1 Ca at 2.42 Å
O ×1 at 0.5620 0.7588 0.3688; neighbours 1 O at 1.44 Å, 1 B at 1.48 Å, 1 Ca at 2.46 Å
O ×1 at 0.0559 0.1530 0.6181; neighbours 2 B at 1.42–1.44 Å, 2 Ca at 2.40–2.42 Å
O ×1 at 0.9564 0.8415 0.3862; neighbours 2 B at 1.42–1.44 Å, 2 Ca at 2.43 Å
O ×1 at 0.9579 0.1134 0.0275; neighbours 2 O at 1.23–1.55 Å
O ×1 at 0.8995 0.9532 0.9136; neighbours 1 O at 1.23 Å, 1 Ca at 2.72 Å
O ×1 at 0.4105 0.7859 0.6188; neighbours 2 O at 1.44 Å, 1 Ca at 2.47 Å
O ×1 at 0.6033 0.2120 0.3837; neighbours 2 O at 1.44 Å, 1 Ca at 2.48 Å
Volume 153.6 Å³ per formula unit, formation energy -1.712 eV/atom

MgFe3OF7
Space group Cm (No. 8), 24 atoms in the conventional cell
Cell: a = 6.733 Å, b = 7.397 Å, c = 5.194 Å, β = 95.21 °
Mg ×2 at 0.1133 0.0000 0.8085; neighbours 5 F at 1.92–2.01 Å, 1 O at 2.09 Å
Fe ×4 at 0.3639 0.7729 0.4219; neighbours 1 O at 1.99 Å, 6 F at 2.06–2.34 Å
Fe ×2 at 0.5768 0.0000 0.9151; neighbours 1 O at 1.90 Å, 6 F at 1.94–2.17 Å
O ×2 at 0.3786 0.0000 0.6293; neighbours 3 Fe at 1.90–1.99 Å, 1 Mg at 2.09 Å
F ×2 at 0.8664 0.0000 0.9684; neighbours 1 Mg at 1.92 Å, 1 Fe at 1.94 Å
F ×4 at 0.6088 0.8132 0.2092; neighbours 3 Fe at 2.06–2.09 Å
F ×2 at 0.9269 0.0000 0.4843; neighbours 1 Mg at 2.01 Å, 2 Fe at 2.08 Å
F ×4 at 0.6334 0.7603 0.7219; neighbours 1 Mg at 1.98 Å, 3 Fe at 2.09–2.31 Å
F ×2 at 0.3050 0.0000 0.1097; neighbours 1 Mg at 1.94 Å, 3 Fe at 2.17–2.34 Å
Volume 128.8 Å³ per formula unit, formation energy -2.619 eV/atom

ErPtSi
Space group Pnma (No. 62), 12 atoms in the conventional cell
Cell: a = 6.875 Å, b = 4.243 Å, c = 7.354 Å
Er ×4 at 0.9971 0.7500 0.7019; neighbours 6 Pt at 2.93–3.15 Å, 6 Si at 2.93–3.12 Å, 6 Er at 3.51–4.24 Å
Si ×4 at 0.8124 0.7500 0.0882; neighbours 4 Pt at 2.47–2.67 Å, 6 Er at 2.93–3.12 Å
>>>
Back to the text.

Happy Birthday, Will!

Will turned 32 on Wednesday! We went out for a nice dinner at a new restaurant in our neighborhood that has already become a new favorite. But for the big celebration we took a day to get back to exploring our island home. There are two little islands called the Mokulua Islands just off the coast of Lanikai Beach, on the east side of Oahu. Lanikai is probably my favorite beach that we've been to, so we go there frequently. We always relaxed on the beach, looking out at the two little islands, wondering what it was like over there. We knew that one can rent a kayak or even a paddle board to get over there, so what better thing to do for a birthday celebration than kayak to the little islands! We started our day at Pa`ani Wai in Kailua to rent our kayak, tossed it in the back of the truck, and we were on our way! We found a great parking spot and headed to the beach. Here is Will checking things out before we launch off to the islands. We took our time paddling.

Making it Complete

When we moved to Hawai`i we weren't sure exactly how long we'd be living here. A year? Two years? Forever? Now that would just be crazy . . . Now that we've been here for about a year, we've taken the time to reflect back on how things are going, and the short answer to that question is: Great! We both have jobs we really love and are doing well in those jobs, we love all the activities the islands have to offer from Mauka to Makai (that's mountain to ocean), we love the lifestyle of the islands, and most importantly we are happy! Despite missing our friends and family (which would also be the case if we lived in California) we feel completely at home here on Oahu! With these things in mind, it's hard to see a solid end to our time in Hawaii. We're sure it will be another year or two at least, and who knows what the future holds! So we decided that it was time to head back to Oakland, clear out our 10x10x10 storage unit, and get our things to our new home!